
krabbe disease

Treatment of Krabbe Disease with Umbilical Cord Stem Cells

Recently, some states have officially approved the second week of September as “Krabbe Disease Awareness Week.” In Ohio, the designation was approved effective October 15, 2015 in honor of Madison Layton who passed away after battling the disease from birth to her second birthday. What is Krabbe Disease? Krabbe (pronounced KRAH-buh) disease is an inherited disorder, also known as globoid… Read More »Treatment of Krabbe Disease with Umbilical Cord Stem Cells

Alzheimer's Disease Awareness Month

November is Alzheimer’s Disease Awareness Month

November is Alzheimer’s Disease Awareness Month. Among americans, Alzheimer’s disease is the sixth-leading cause of death. Today, one in three adults over the age of 65 will die from Alzheimer’s Disease or another form of dementia. Currently, more than 5 million Americans have the disease. Without significant medical breakthroughs, the disease could affect as many as 16 million people by… Read More »November is Alzheimer’s Disease Awareness Month

expanded umbilical cord blood

Expanded Umbilical Cord Blood Could Support Bone Marrow Transplants

Expanded Umbilical Cord Blood Could Support Bone Marrow Transplants Researchers at the Duke Cancer Institute recently reported results from a clinical trial of ex vivo expanded umbilical cord blood (UCB). The researchers tested expanded UCB use on high-risk patients with a history of blood cancers. Study patients did not have access to a matched, related or unrelated adult bone marrow… Read More »Expanded Umbilical Cord Blood Could Support Bone Marrow Transplants

Sarah’s Story—Treating Autism with Stem Cells

Sarah’s Story—Treating Autism with Stem Cells

Duke University Clinical Trial In 2010, Anna and her husband decided to bank their son Ryan’s, cord blood with New England Cord Blood Bank, Inc. (NECBB). Two years later, when their daughter Sarah was born, they opted to save her cord blood as well. Later, when Sarah was diagnosed with Autism, Anna thought about the possibility of using cord blood… Read More »Sarah’s Story—Treating Autism with Stem Cells

Blood Types in Cord Blood Banking

Blood Expansion Technique Could Help Improve Transplant Success

New research puts a spotlight on the prospect of blood cancer patient treatment using the NiCord® cord blood expansion technique. The procedure involves culturing and growing cells from a single unit of cord blood in the laboratory in order to generate more beneficial stem cells. If the current clinical trial proves successful, it may lead to further exploration of the… Read More »Blood Expansion Technique Could Help Improve Transplant Success

Search Stem Cell Clinical Trials

If you are actively searching for Stem Cell Clinical Trials that are currently accepting patients, we now have a searchable database available! Thanks to the Parent’s Guide to Cord Blood Foundation, anyone can easily navigate the complex world of open clinical stem cell trials. See how cord blood is saving lives in the areas of:   Use the drop-down list… Read More »Search Stem Cell Clinical Trials

Cord Blood Transplants Reduce Complications

Cord Blood Transplants Reduce Complications

Next comes a data listing. The article continues afterwards.
~~~
# Conformers (computed, isolated molecules, atoms numbered as in the SMILES, hydrogens last, from a machine-learned potential, ±0.1 kcal/mol)

## C=C[C@@H](O/C=C/Cl)[C@H]1CO1

{"conformer": "1", "shape": "C1-C2-C3-O4 -3°; C2-C3-O4-C5 -82°; C3-O4-C5-C6 9°; C2-C3-C8-C9 -33°", "relative_energy_kcal_per_mol": 0.00}
{"conformer": "2", "shape": "C1-C2-C3-O4 -3°; C2-C3-O4-C5 -166°; C3-O4-C5-C6 169°; C2-C3-C8-C9 89°", "relative_energy_kcal_per_mol": 0.24}
{"conformer": "3", "shape": "C1-C2-C3-O4 134°; C2-C3-O4-C5 -75°; C3-O4-C5-C6 1°; C2-C3-C8-C9 -137°", "relative_energy_kcal_per_mol": 0.50}

## C=C[C@@H](O/C=C\Cl)[C@H]1CO1

{"conformer": "1", "shape": "C1-C2-C3-O4 130°; C2-C3-O4-C5 -172°; C3-O4-C5-C6 -179°; C2-C3-C8-C9 89°", "relative_energy_kcal_per_mol": 0.00}
{"conformer": "2", "shape": "C1-C2-C3-O4 123°; C2-C3-O4-C5 -64°; C3-O4-C5-C6 -171°; C2-C3-C8-C9 -133°", "relative_energy_kcal_per_mol": 0.38}
{"conformer": "3", "shape": "C1-C2-C3-O4 3°; C2-C3-O4-C5 -156°; C3-O4-C5-C6 -167°; C2-C3-C8-C9 -26°", "relative_energy_kcal_per_mol": 0.94}
{"conformer": "4", "shape": "C1-C2-C3-O4 10°; C2-C3-O4-C5 69°; C3-O4-C5-C6 177°; C2-C3-C8-C9 -23°", "relative_energy_kcal_per_mol": 1.37}
{"conformer": "5", "shape": "C1-C2-C3-O4 110°; C2-C3-O4-C5 53°; C3-O4-C5-C6 177°; C2-C3-C8-C9 -141°", "relative_energy_kcal_per_mol": 1.53}

## C=C[C@@H](O/C=C/Cl)OC(F)(F)F

{"conformer": "1", "shape": "C1-C2-C3-O4 -132°; C2-C3-O4-C5 59°; C3-O4-C5-C6 172°; C2-C3-O8-C9 152°; C3-O8-C9-F10 -61°", "relative_energy_kcal_per_mol": 0.00}
{"conformer": "2", "shape": "C1-C2-C3-O4 127°; C2-C3-O4-C5 -171°; C3-O4-C5-C6 157°; C2-C3-O8-C9 108°; C3-O8-C9-F10 63°", "relative_energy_kcal_per_mol": 0.51}
{"conformer": "3", "shape": "C1-C2-C3-O4 9°; C2-C3-O4-C5 -168°; C3-O4-C5-C6 -164°; C2-C3-O8-C9 108°; C3-O8-C9-F10 61°", "relative_energy_kcal_per_mol": 0.68}
{"conformer": "4", "shape": "C1-C2-C3-O4 124°; C2-C3-O4-C5 -164°; C3-O4-C5-C6 -6°; C2-C3-O8-C9 89°; C3-O8-C9-F10 179°", "relative_energy_kcal_per_mol": 0.73}
{"conformer": "5", "shape": "C1-C2-C3-O4 112°; C2-C3-O4-C5 59°; C3-O4-C5-C6 -151°; C2-C3-O8-C9 152°; C3-O8-C9-F10 -61°", "relative_energy_kcal_per_mol": 0.80}

## C=C[C@@H](O/C=C\Cl)OC(F)(F)F

{"conformer": "1", "shape": "C1-C2-C3-O4 -132°; C2-C3-O4-C5 59°; C3-O4-C5-C6 178°; C2-C3-O8-C9 151°; C3-O8-C9-F10 59°", "relative_energy_kcal_per_mol": 0.00}
{"conformer": "2", "shape": "C1-C2-C3-O4 18°; C2-C3-O4-C5 65°; C3-O4-C5-C6 -164°; C2-C3-O8-C9 153°; C3-O8-C9-F10 -179°", "relative_energy_kcal_per_mol": 0.09}
{"conformer": "3", "shape": "C1-C2-C3-O4 7°; C2-C3-O4-C5 -170°; C3-O4-C5-C6 173°; C2-C3-O8-C9 107°; C3-O8-C9-F10 -178°", "relative_energy_kcal_per_mol": 0.41}
{"conformer": "4", "shape": "C1-C2-C3-O4 -126°; C2-C3-O4-C5 -169°; C3-O4-C5-C6 179°; C2-C3-O8-C9 111°; C3-O8-C9-F10 -58°", "relative_energy_kcal_per_mol": 0.74}
{"conformer": "5", "shape": "C1-C2-C3-O4 113°; C2-C3-O4-C5 61°; C3-O4-C5-C6 -162°; C2-C3-O8-C9 150°; C3-O8-C9-F10 59°", "relative_energy_kcal_per_mol": 1.05}


**Conformers, computed (gas phase, atoms numbered as in the SMILES, hydrogens last, ±0.004 eV)**

CC(C)c1ccnc(N(C)C)c1

conformer: shape, ΔE (eV)
- 1: C1-C2-C4-C5 63°; N7-C8-N9-C10 -166°, 0.000
- 2: C1-C2-C4-C5 127°; N7-C8-N9-C10 166°, 0.010

CC(=O)c1cc(B(O)O[C@](C)(F)CC#N)nnn1

- 1: C1-C2-C4-C5 177°; C5-C6-B7-O8 180°; C6-B7-O8-H23 -1°; C6-B7-O9-C10 178°; B7-O9-C10-C11 61°; hydrogen bond O8-H···N16 2.25 Å, 0.000
~~~
Back to the article.

A new study offers significant evidence that umbilical cord blood transplants reduce complications after transplant, the need for immunosuppression and the incidence of infections and hospitalizations in leukemia patients. A University of Colorado Cancer Center study released in July 2016 compared outcomes of leukemia patients who had received bone marrow transplants from matched, unrelated donors to those who had received… Read More »Cord Blood Transplants Reduce Complications

Using Cord Blood to Treat Babies with Hurler Syndrome

Using Cord Blood to Treat Babies with Hurler Syndrome Do you have a family history of Hurler Syndrome? Are you currently pregnant or planning to start a family?  There is positive news for treatment of this rare, inherited and life-threatening disease. About Hurler Syndrome Hurler syndrome is also known as mucopolysaccharidosis type I (MPS I). According to the National MPS… Read More »Using Cord Blood to Treat Babies with Hurler Syndrome

Umbilical Cord Stem Cells to Treat ALS?

Amyotrophic Lateral Sclerosis (ALS) was brought to global attention over the past year by the widely-shared “Ice Bucket Challenge.” What is ALS? Also commonly known as Lou Gehrig’s disease, ALS is a progressive, neurodegenerative disease that affects nerve cells in the brain and spinal cord. It is a fatal diagnosis, and 90% of cases are people with “sporadic ALS,” meaning… Read More »Umbilical Cord Stem Cells to Treat ALS?

Clinical Trial: Cord Blood to Treat Diabetes

Cord blood stem cells have been used for more than twenty years as a powerful medical resource in fighting devastating chronic and acute diseases. Ongoing clinical trials provide hope that these stem cells will one day change the lives of many more people. Diabetes research is one such area of particular interest. About Diabetes According to the Diabetes Research Institute,… Read More »Clinical Trial: Cord Blood to Treat Diabetes